Saturday, January 20, 2007

It's only a small electrical fire...

Crystal structures (computed, from a machine-learned potential, ±0.03 eV per atom)

Li3FeO4
Space group I-43m (No. 217), 64 atoms in the conventional cell
Cell: a = 8.037 Å
Li ×24 at 0.8783 0.6269 0.6269; neighbours 6 O at 2.02–2.17 Å
Fe ×8 at 0.1333 0.1333 0.8667; neighbours 6 O at 1.76–1.99 Å
O ×24 at 0.3515 0.1228 0.8772; neighbours 1 Fe at 1.76 Å, 5 Li at 2.02–2.17 Å
O ×8 at 0.3877 0.3877 0.6123; neighbours 3 Fe at 1.99 Å, 3 Li at 2.14 Å
Volume 64.9 Å³ per formula unit, formation energy -14.66 eV per formula unit
Same arrangement of atoms: Li3NbO4, Li3NbS4, Li3MnO4

Na3Mg3HfPS5O24
Space group P1 (No. 1), 111 atoms in the conventional cell
Cell: a = 8.646 Å, b = 8.662 Å, c = 21.974 Å, α = 90.07 °, β = 90.08 °, γ = 119.85 °
Na: neighbours 6 to 8 O at 2.25–2.99 Å
Hf: neighbours 6 O at 1.93–2.14 Å
Mg: neighbours 6 O at 1.92–2.21 Å
P: neighbours 4 O at 1.49–1.59 Å
S: neighbours 4 O at 1.44–1.51 Å
O: neighbours 0 to 1 S at 1.44–1.51 Å, 0 to 1 Mg at 1.92–2.21 Å, 0 to 2 Na at 2.25–2.99 Å, 0 to 1 P at 1.49–1.59 Å, 0 to 1 Hf at 1.93–2.14 Å
Volume 475.7 Å³ per formula unit, formation energy -86.13 eV per formula unit

Crystal structures (±0.05 eV per atom)

C3H16F7N
Space group P6_3 (No. 173), 54 atoms in the conventional cell
Cell: a = 9.810 Å, c = 5.760 Å
H ×6 at 0.9895 0.1297 0.4924; neighbours 1 F at 0.99 Å
H ×6 at 0.6210 0.8111 0.9228; neighbours 1 F at 0.95 Å
H ×6 at 0.4822 0.5708 0.5090; neighbours 1 C at 1.08 Å
H ×2 at 0.6667 0.3333 0.1885; neighbours 1 N at 1.02 Å
H ×6 at 0.7229 0.5694 0.9867; neighbours 1 C at 1.08 Å
H ×6 at 0.3803 0.5515 0.2441; neighbours 1 C at 1.09 Å
C ×6 at 0.4548 0.8258 0.4321; neighbours 3 H at 1.08 Å, 1 N at 1.48 Å
N ×2 at 0.6667 0.3333 0.0110; neighbours 1 H at 1.02 Å, 3 C at 1.48 Å
F ×6 at 0.7588 0.9818 0.9502; neighbours 1 H at 0.99 Å
F ×2 at 0.0000 0.0000 0.0545
F ×6 at 0.7090 0.1757 0.4041; neighbours 1 H at 0.95 Å
Volume 240.0 Å³ per formula unit, formation energy -26.80 eV per formula unit

---

NaFeSnO4
Space group Pmc2_1 (No. 26), 28 atoms in the conventional cell
Cell: a = 3.059 Å, b = 10.909 Å, c = 9.276 Å
Na ×2 at 0.0000 0.3974 0.7564; neighbours 8 O at 2.40–2.66 Å
Na ×2 at 0.5000 0.0960 0.2412; neighbours 8 O at 2.39–2.62 Å
Fe ×2 at 0.0000 0.8562 0.4186; neighbours 6 O at 2.01–2.08 Å
Fe ×2 at 0.0000 0.3661 0.4351; neighbours 6 O at 2.01–2.06 Å
Sn ×2 at 0.5000 0.6476 0.5849; neighbours 6 O at 2.05–2.08 Å
Sn ×2 at 0.5000 0.1389 0.5620; neighbours 6 O at 2.04–2.07 Å
O ×2 at 0.0000 0.1791 0.4189; neighbours 1 Fe at 2.05 Å, 2 Sn at 2.07 Å, 2 Na at 2.42 Å
O ×2 at 0.5000 0.3259 0.5753; neighbours 1 Sn at 2.04 Å, 2 Fe at 2.06 Å, 2 Na at 2.40 Å
O ×2 at 0.0000 0.9039 0.2045; neighbours 1 Fe at 2.05 Å, 2 Sn at 2.07 Å, 2 Na at 2.62 Å
O ×2 at 0.5000 0.5934 0.7968; neighbours 2 Fe at 2.04 Å, 1 Sn at 2.05 Å, 2 Na at 2.66 Å
O ×2 at 0.0000 0.5342 0.5246; neighbours 1 Fe at 2.01 Å, 2 Sn at 2.05 Å, 2 Na at 2.60–2.62 Å
O ×2 at 0.5000 0.9656 0.4764; neighbours 2 Fe at 2.01 Å, 1 Sn at 2.05 Å, 2 Na at 2.55–2.60 Å
O ×2 at 0.0000 0.2285 0.1195; neighbours 2 Sn at 2.07 Å, 1 Fe at 2.08 Å, 2 Na at 2.39 Å
O ×2 at 0.5000 0.2648 0.8859; neighbours 2 Fe at 2.04 Å, 1 Sn at 2.08 Å, 2 Na at 2.42 Å
Volume 77.4 Å³ per formula unit, formation energy -13.30 eV per formula unit


# Lowest-energy products of mixtures of solids, 0 K (calculated)

Li2S + Ho2S3 ⟶ 2 LiHoS2
Formation energies (kcal/mol): Li2S -106.86; Ho2S3 -276.01; LiHoS2 -196.22.
ΔE = 2×(-196.22) − 1×(-106.86) − 1×(-276.01) ≈ -10 ± 4 kcal/mol
(end of the data)

We had a painting semi-disaster today. The job that we figured would be done by 3 didn't wind up being finished until 5:00...and we have to go back later to hit it up with a second coat.

That's the back story.

The piece is interrupted here by a table of results:
~~~
Crystal structure (calculated, machine-learned potential, ±0.05 eV/atom)

CaMg6Co
Space group Amm2 (No. 38), 16 atoms in the conventional cell
Cell: a = 4.884 Å, b = 6.254 Å, c = 11.920 Å
Ca ×2 at 0.5000 0.5000 0.3061; neighbours 10 Mg at 3.12–3.62 Å, 2 Co at 3.19 Å
Mg ×4 at 0.5000 0.7432 0.0779; neighbours 7 Mg at 2.95–3.21 Å, 2 Co at 2.95 Å, 2 Ca at 3.12–3.62 Å
Mg ×2 at 0.5000 0.0000 0.3439; neighbours 8 Mg at 3.09–3.18 Å, 2 Ca at 3.16 Å
Mg ×4 at 0.0000 0.2441 0.4389; neighbours 1 Co at 2.78 Å, 8 Mg at 2.95–3.41 Å, 2 Ca at 3.32 Å
Mg ×2 at 0.0000 0.0000 0.1829; neighbours 10 Mg at 3.11–3.41 Å, 2 Co at 3.18 Å
Co ×2 at 0.0000 0.5000 0.1337; neighbours 8 Mg at 2.78–3.18 Å, 2 Ca at 3.19 Å
Volume 182.1 Å³ per formula unit, formation energy 0.153 eV/atom


Crystal structures (calculated, machine-learned potential, ±0.05 eV per atom)

### BaCl2
Space group Pnma (No. 62), 12 atoms in the conventional cell
Cell: a = 7.796 Å, b = 4.687 Å, c = 9.373 Å
Ba ×4 at 0.2486 0.7500 0.3814; neighbours 9 Cl at 3.04–3.52 Å
Cl ×4 at 0.0298 0.7500 0.6710; neighbours 5 Ba at 3.21–3.52 Å
Cl ×4 at 0.3568 0.2500 0.5692; neighbours 4 Ba at 3.04–3.11 Å
Volume 85.6 Å³ per formula unit, formation energy −8.97 eV per formula unit

### Hf3Al2
Space group P4_2/mnm (No. 136), 20 atoms in the conventional cell
Cell: a = 7.523 Å, c = 6.893 Å
Hf ×4 at 0.3453 0.3453 0.0000; neighbours 6 Al at 2.79–2.89 Å, 11 Hf at 3.29–4.25 Å
Hf ×4 at 0.2015 0.7985 0.0000; neighbours 6 Al at 2.74–2.90 Å, 11 Hf at 3.21–4.29 Å
Hf ×4 at 0.0000 0.5000 0.2500; neighbours 4 Al at 3.00 Å, 10 Hf at 3.21–3.45 Å
Al ×8 at 0.1217 0.1217 0.2109; neighbours 2 Al at 2.59–2.91 Å, 8 Hf at 2.74–3.00 Å
Volume 97.5 Å³ per formula unit, formation energy −1.94 eV per formula unit

### H3PO3
Space group Pc (No. 7), 56 atoms in the conventional cell
Cell: a = 7.196 Å, b = 7.164 Å, c = 13.578 Å, β = 119.36 °
P ×2 at 0.3790 0.2794 0.3920; neighbours 3 O at 1.61–1.63 Å
P ×2 at 0.1044 0.2608 0.6154; neighbours 3 O at 1.61–1.63 Å
P ×2 at 0.6679 0.2726 0.1304; neighbours 1 H at 1.38 Å, 3 O at 1.48–1.57 Å
P ×2 at 0.9218 0.1693 0.8489; neighbours 3 O at 1.59–1.63 Å
H ×2 at 0.5979 0.5452 0.6146; neighbours 1 P at 1.38 Å
H ×2 at 0.4251 0.5520 0.3350; neighbours 1 O at 0.98 Å
H ×2 at 0.2102 0.9703 0.6563; neighbours 1 O at 0.98 Å
H ×2 at 0.5004 0.2078 0.2782; neighbours 1 O at 0.98 Å
H ×2 at 0.4609 0.2967 0.6898; neighbours 1 O at 0.97 Å
H ×2 at 0.5496 0.0640 0.5165; neighbours 1 O at 0.99 Å
H ×2 at 0.1274 0.3108 0.4589; neighbours 1 O at 0.98 Å
H ×2 at 0.8161 0.1282 0.2956; neighbours 1 O at 0.99 Å
H ×2 at 0.8161 0.2685 0.6760; neighbours 1 O at 0.98 Å
H ×2 at 0.8714 0.2527 0.0544; neighbours 1 O at 0.99 Å
H ×2 at 0.2716 0.2035 0.9391; neighbours 1 O at 0.99 Å
H ×2 at 0.8973 0.4221 0.9348; neighbours 1 O at 0.98 Å
O ×2 at 0.4993 0.4737 0.4022; neighbours 1 H at 0.98 Å, 1 P at 1.61 Å
O ×2 at 0.1586 0.0526 0.5908; neighbours 1 H at 0.98 Å, 1 P at 1.62 Å
O ×2 at 0.3680 0.1869 0.2799; neighbours 1 H at 0.98 Å, 1 P at 1.63 Å
O ×2 at 0.3432 0.3405 0.7000; neighbours 1 H at 0.97 Å, 1 P at 1.63 Å
O ×2 at 0.5852 0.1841 0.4943; neighbours 1 H at 0.99 Å, 1 P at 1.61 Å
O ×2 at 0.0435 0.3510 0.4943; neighbours 1 H at 0.98 Å, 1 P at 1.61 Å
O ×2 at 0.7324 0.2415 0.2577; neighbours 1 H at 0.99 Å, 1 P at 1.57 Å
O ×2 at 0.7689 0.2803 0.7320; neighbours 1 H at 0.98 Å, 1 P at 1.63 Å
O ×2 at 0.8828 0.2601 0.1299; neighbours 1 H at 0.99 Å, 1 P at 1.55 Å
O ×2 at 0.1443 0.2525 0.8717; neighbours 1 H at 0.99 Å, 1 P at 1.59 Å
~~~

I told Joey we absolutely had to leave by 5:00 because we had company coming at 6:30. An hour and a half was enough time for us to shower, finish dinner, set the table, and not be frantic.

We took our showers and were doing great on my schedule (I'm kind of a schedule nerd, poor Joey). I was drying my hair happily when I started noticing a really strange noise coming from the outlet.

Zap. Zappity zap zap. Ka-zap.

I thought it was my hairdryer (which distressed me since I've had this hair dryer for 7 faithful years and it has come with me to several countries), so I turned it off.

The zapping continued. I began to become concerned but, at the same time, was relieved that my hairdryer wouldn't have to be thrown into the Dumpster.

"Um, Joey?!" I squeaked. I was getting really nervous. The zapping was getting stronger. "The outlet is doing something really weird."

He came zipping into the room. After unplugging my hairdryer, turning off the light, and pushing the little red button on the outlet, he determined that the situation was beyond his capabilities.

That, and it was starting to smell like smoke.

He called the emergency maintenance service and told them what was going on. I (at the risk of offering too much information) rushed to find something to put on, lest the repair man come and find me in the Altogether.

Joey found the breaker box and turned off power to the bathroom, bedroom and our closet. This made the search for clothes much more difficult, but I was not dissuaded. (Although the outfit I came up with doesn't match as well as it could have under normal circumstances.)

I moved to the only mirror in the house that still had a light source (the study) and slapped on some makeup. Thirty minutes to company arriving.

The smoky, burning wire smell had sort of abated once Joey turned off the breaker, and I was quite relieved.

The repair man came and he and Joey went straight to the bathroom. The repair man was a very interesting sort; a very jolly chap who swore like it was his job and who loved dogs. (He cussed at least 3 times in the 10 minutes he was in our house.)

He determined that something important had melted in the switch, and he swapped it out. Twenty minutes to company.

He then played with Henry for another five minutes. Fifteen minutes to company.

The table wasn't set, the dishes weren't put away, the salad wasn't made, and the chicken wasn't in the oven. I was getting a little frantic.

I zipped into the bathroom and lit a candle to try to disguise the odd burnt wire smell, then ran back to the kitchen where I simultaneously finished the salad and set the table.

(I realized as Joey was down directing our guests in that I'd forgotten to put the knives and spoons on the table, so I fixed that real quick.)

All in all, I we had a lovely time with our company, small electrical fire aside.

1 comment:

  1. Hmm, sounds a bit scary to me! At least you could call someone out. Was it a fault with that specific outlet or might it happen to the others?
